Data:
<<<
# Relaxed crystal structures (calculated, ±0.05 eV/atom)

Ba3Pt2O7
Space group Cc (No. 9), 96 atoms in the conventional cell
Cell: a = 10.102 Å, b = 17.428 Å, c = 8.642 Å, β = 90.30 °
Ba ×4 at 0.3270 0.3309 0.9923; neighbours 9 O at 2.58–3.20 Å
Ba ×4 at 0.8387 0.8312 0.4987; neighbours 10 O at 2.67–3.13 Å
Ba ×4 at 0.1635 0.8317 0.7499; neighbours 9 O at 2.54–3.42 Å
Ba ×4 at 0.6778 0.6518 0.7614; neighbours 9 O at 2.66–2.88 Å
Ba ×4 at 0.8312 0.5037 0.9963; neighbours 9 O at 2.66–3.08 Å
Ba ×4 at 0.1926 0.5124 0.7656; neighbours 10 O at 2.56–3.45 Å
Pt ×4 at 0.9924 0.6626 0.5884; neighbours 6 O at 1.98–2.14 Å
Pt ×4 at 0.9958 0.9893 0.6376; neighbours 5 O at 1.91–2.00 Å
Pt ×4 at 0.0577 0.6664 0.2485; neighbours 4 O at 1.97–2.05 Å
Pt ×4 at 0.9970 0.6672 0.9107; neighbours 6 O at 1.97–2.14 Å
O ×4 at 0.9252 0.9040 0.7594; neighbours 1 Pt at 1.96 Å, 4 Ba at 2.58–3.02 Å
O ×4 at 0.9213 0.7375 0.7473; neighbours 2 Pt at 2.02 Å, 4 Ba at 2.82–2.95 Å
O ×4 at 0.8198 0.6552 0.4804; neighbours 1 Pt at 1.98 Å, 4 Ba at 2.54–3.08 Å
O ×4 at 0.8286 0.6681 0.0247; neighbours 1 Pt at 1.97 Å, 4 Ba at 2.57–2.88 Å
O ×4 at 0.0673 0.0922 0.0146; neighbours 1 Pt at 1.92 Å, 4 Ba at 2.61–3.08 Å
O ×4 at 0.0631 0.7430 0.0685; neighbours 2 Pt at 2.01–2.05 Å, 4 Ba at 2.73–3.32 Å
O ×4 at 0.0545 0.7371 0.4266; neighbours 2 Pt at 1.97–2.01 Å, 4 Ba at 2.71–3.42 Å
O ×4 at 0.6729 0.4955 0.7412; neighbours 1 Pt at 2.00 Å, 4 Ba at 2.66–2.86 Å
O ×4 at 0.1554 0.6700 0.7470; neighbours 2 Pt at 2.14 Å, 4 Ba at 2.78–2.85 Å
O ×4 at 0.9353 0.5874 0.7529; neighbours 2 Pt at 2.02–2.04 Å, 4 Ba at 2.77–2.92 Å
O ×4 at 0.0676 0.5910 0.4290; neighbours 2 Pt at 2.01–2.04 Å, 4 Ba at 2.62–3.45 Å
O ×4 at 0.0676 0.5951 0.0723; neighbours 2 Pt at 1.97–2.01 Å, 4 Ba at 2.81–3.28 Å
O ×4 at 0.9427 0.0893 0.7047; neighbours 1 Pt at 1.91 Å, 4 Ba at 2.58–3.08 Å
O ×4 at 0.3270 0.4862 0.5213; neighbours 1 Pt at 1.98 Å, 4 Ba at 2.56–3.20 Å
Volume 190.2 Å³ per formula unit, formation energy -1.843 eV/atom

Na7Mg2Al2P5SO24
Space group P1 (No. 1), 123 atoms in the conventional cell
Cell: a = 8.671 Å, b = 8.682 Å, c = 21.073 Å, α = 90.00 °, β = 90.19 °, γ = 119.90 °
Na: neighbours 6 to 8 O at 2.29–3.05 Å
Mg: neighbours 6 O at 1.97–2.21 Å
Al: neighbours 6 O at 1.77–2.18 Å
P: neighbours 4 O at 1.51–1.57 Å
S: neighbours 4 O at 1.45–1.49 Å
O: neighbours 0 to 1 S at 1.45–1.49 Å, 0 to 1 Al at 1.77–2.18 Å, 1 to 3 Na at 2.29–3.05 Å, 0 to 1 P at 1.51–1.57 Å, 0 to 1 Mg at 1.97–2.21 Å
Volume 458.4 Å³ per formula unit, formation energy -2.693 eV/atom

InO
Space group R-3m (No. 166), 12 atoms in the conventional cell
Cell: a = 3.668 Å, c = 16.577 Å
In ×6 at 0.3333 0.6667 0.2504; neighbours 4 O at 2.18–2.22 Å, 1 In at 2.77 Å
O ×6 at 0.3333 0.6667 0.3845; neighbours 4 In at 2.18–2.22 Å
Volume 32.2 Å³ per formula unit, formation energy -1.485 eV/atom

Nb2N3
Space group Pnma (No. 62), 20 atoms in the conventional cell
Cell: a = 8.202 Å, b = 2.980 Å, c = 8.063 Å
Nb ×4 at 0.9791 0.7500 0.1866; neighbours 7 N at 2.07–2.19 Å
Nb ×4 at 0.3053 0.7500 0.9964; neighbours 8 N at 2.17–2.52 Å
N ×4 at 0.0459 0.7500 0.6256; neighbours 5 Nb at 2.13–2.20 Å
N ×4 at 0.8791 0.7500 0.9505; neighbours 5 Nb at 2.07–2.19 Å
N ×4 at 0.2225 0.7500 0.2978; neighbours 5 Nb at 2.11–2.52 Å
Volume 49.3 Å³ per formula unit, formation energy -0.986 eV/atom

Mg3Si4
Space group P1 (No. 1), 14 atoms in the conventional cell
Cell: a = 4.425 Å, b = 7.912 Å, c = 7.937 Å, α = 99.51 °, β = 104.50 °, γ = 94.28 °
>>>

Task:
Copy the lines above exactly.

Answer:
# Relaxed crystal structures (calculated, ±0.05 eV/atom)

Ba3Pt2O7
Space group Cc (No. 9), 96 atoms in the conventional cell
Cell: a = 10.102 Å, b = 17.428 Å, c = 8.642 Å, β = 90.30 °
Ba ×4 at 0.3270 0.3309 0.9923; neighbours 9 O at 2.58–3.20 Å
Ba ×4 at 0.8387 0.8312 0.4987; neighbours 10 O at 2.67–3.13 Å
Ba ×4 at 0.1635 0.8317 0.7499; neighbours 9 O at 2.54–3.42 Å
Ba ×4 at 0.6778 0.6518 0.7614; neighbours 9 O at 2.66–2.88 Å
Ba ×4 at 0.8312 0.5037 0.9963; neighbours 9 O at 2.66–3.08 Å
Ba ×4 at 0.1926 0.5124 0.7656; neighbours 10 O at 2.56–3.45 Å
Pt ×4 at 0.9924 0.6626 0.5884; neighbours 6 O at 1.98–2.14 Å
Pt ×4 at 0.9958 0.9893 0.6376; neighbours 5 O at 1.91–2.00 Å
Pt ×4 at 0.0577 0.6664 0.2485; neighbours 4 O at 1.97–2.05 Å
Pt ×4 at 0.9970 0.6672 0.9107; neighbours 6 O at 1.97–2.14 Å
O ×4 at 0.9252 0.9040 0.7594; neighbours 1 Pt at 1.96 Å, 4 Ba at 2.58–3.02 Å
O ×4 at 0.9213 0.7375 0.7473; neighbours 2 Pt at 2.02 Å, 4 Ba at 2.82–2.95 Å
O ×4 at 0.8198 0.6552 0.4804; neighbours 1 Pt at 1.98 Å, 4 Ba at 2.54–3.08 Å
O ×4 at 0.8286 0.6681 0.0247; neighbours 1 Pt at 1.97 Å, 4 Ba at 2.57–2.88 Å
O ×4 at 0.0673 0.0922 0.0146; neighbours 1 Pt at 1.92 Å, 4 Ba at 2.61–3.08 Å
O ×4 at 0.0631 0.7430 0.0685; neighbours 2 Pt at 2.01–2.05 Å, 4 Ba at 2.73–3.32 Å
O ×4 at 0.0545 0.7371 0.4266; neighbours 2 Pt at 1.97–2.01 Å, 4 Ba at 2.71–3.42 Å
O ×4 at 0.6729 0.4955 0.7412; neighbours 1 Pt at 2.00 Å, 4 Ba at 2.66–2.86 Å
O ×4 at 0.1554 0.6700 0.7470; neighbours 2 Pt at 2.14 Å, 4 Ba at 2.78–2.85 Å
O ×4 at 0.9353 0.5874 0.7529; neighbours 2 Pt at 2.02–2.04 Å, 4 Ba at 2.77–2.92 Å
O ×4 at 0.0676 0.5910 0.4290; neighbours 2 Pt at 2.01–2.04 Å, 4 Ba at 2.62–3.45 Å
O ×4 at 0.0676 0.5951 0.0723; neighbours 2 Pt at 1.97–2.01 Å, 4 Ba at 2.81–3.28 Å
O ×4 at 0.9427 0.0893 0.7047; neighbours 1 Pt at 1.91 Å, 4 Ba at 2.58–3.08 Å
O ×4 at 0.3270 0.4862 0.5213; neighbours 1 Pt at 1.98 Å, 4 Ba at 2.56–3.20 Å
Volume 190.2 Å³ per formula unit, formation energy -1.843 eV/atom

Na7Mg2Al2P5SO24
Space group P1 (No. 1), 123 atoms in the conventional cell
Cell: a = 8.671 Å, b = 8.682 Å, c = 21.073 Å, α = 90.00 °, β = 90.19 °, γ = 119.90 °
Na: neighbours 6 to 8 O at 2.29–3.05 Å
Mg: neighbours 6 O at 1.97–2.21 Å
Al: neighbours 6 O at 1.77–2.18 Å
P: neighbours 4 O at 1.51–1.57 Å
S: neighbours 4 O at 1.45–1.49 Å
O: neighbours 0 to 1 S at 1.45–1.49 Å, 0 to 1 Al at 1.77–2.18 Å, 1 to 3 Na at 2.29–3.05 Å, 0 to 1 P at 1.51–1.57 Å, 0 to 1 Mg at 1.97–2.21 Å
Volume 458.4 Å³ per formula unit, formation energy -2.693 eV/atom

InO
Space group R-3m (No. 166), 12 atoms in the conventional cell
Cell: a = 3.668 Å, c = 16.577 Å
In ×6 at 0.3333 0.6667 0.2504; neighbours 4 O at 2.18–2.22 Å, 1 In at 2.77 Å
O ×6 at 0.3333 0.6667 0.3845; neighbours 4 In at 2.18–2.22 Å
Volume 32.2 Å³ per formula unit, formation energy -1.485 eV/atom

Nb2N3
Space group Pnma (No. 62), 20 atoms in the conventional cell
Cell: a = 8.202 Å, b = 2.980 Å, c = 8.063 Å
Nb ×4 at 0.9791 0.7500 0.1866; neighbours 7 N at 2.07–2.19 Å
Nb ×4 at 0.3053 0.7500 0.9964; neighbours 8 N at 2.17–2.52 Å
N ×4 at 0.0459 0.7500 0.6256; neighbours 5 Nb at 2.13–2.20 Å
N ×4 at 0.8791 0.7500 0.9505; neighbours 5 Nb at 2.07–2.19 Å
N ×4 at 0.2225 0.7500 0.2978; neighbours 5 Nb at 2.11–2.52 Å
Volume 49.3 Å³ per formula unit, formation energy -0.986 eV/atom

Mg3Si4
Space group P1 (No. 1), 14 atoms in the conventional cell
Cell: a = 4.425 Å, b = 7.912 Å, c = 7.937 Å, α = 99.51 °, β = 104.50 °, γ = 94.28 °